
AOC wants to ditch her Tesla after Twitter dustup with Elon Musk

Rep. Alexandria Ocasio-Cortez said she wants to get rid of her Tesla just weeks after a Twitter dustup with Elon Musk in which the billionaire CEO playfully teased the “Squad” member to “stop hitting on me.”

The Green New Deal-backing progressive congresswoman from the Bronx and Queens told Bloomberg News that she’s itching to switch to an electric car that is manufactured by a company that employs union members.

The Democrat told Bloomberg News on Wednesday that she purchased her Tesla Model 3 back in 2020 in order to make it easier to travel between her local district and Washington, DC.

“At the time, it was the only EV that could get me from New York to Washington on like one, or one-and-a-half charges,” she said. “I would love to switch.”

The only battery-powered vehicles that are made domestically by unionized workers are the Chevrolet Bolt, the Bolt EUV, and the Ford F-150 Lightning pickup truck.

Tesla stock gained 5% in trading on Wall Street as of 1 p.m. Wednesday. Shares of Tesla have fallen in recent weeks due to ongoing concerns about production slowdowns in COVID-hit China.

Last month, Musk responded to an AOC tweet about “some billionaire with an ego problem” by joking: “Stop hitting on me, I’m really shy.”

AOC has driven a Tesla Model 3 since buying the car in 2020.
AOC has driven a Tesla Model 3 since buying the car in 2020. Bloomberg via Getty Images

“I was talking about Zuckerberg but ok,” AOC shot back at Musk before deleting the response about a minute later.

AOC recently got engaged to her longtime boyfriend, Riley Roberts.

Pasted in at this point: a data listing
/*
## Relaxed crystal structure (computed, ±0.05 eV per atom)

SmReB4
Space group Pbam (No. 55), 24 atoms in the conventional cell
Cell: a = 6.006 Å, b = 11.617 Å, c = 3.618 Å
Sm ×4; neighbours 14 B at 2.68–2.81 Å, 4 Re at 3.06–3.13 Å, 5 Sm at 3.62–3.81 Å
Re ×4; neighbours 10 B at 2.33–2.38 Å, 3 Re at 2.55–3.62 Å, 4 Sm at 3.06–3.13 Å
B ×4; neighbours 3 B at 1.74–1.76 Å, 4 Re at 2.37 Å, 2 Sm at 2.68 Å
B ×4; neighbours 3 B at 1.75–1.84 Å, 2 Re at 2.37 Å, 4 Sm at 2.77 Å
B ×4; neighbours 3 B at 1.76–1.85 Å, 2 Re at 2.37 Å, 4 Sm at 2.73–2.81 Å
B ×4; neighbours 3 B at 1.84–1.85 Å, 2 Re at 2.33 Å, 4 Sm at 2.76–2.80 Å
Volume 63.1 Å³ per formula unit, formation energy -3.54 eV per formula unit

---

## Relaxed crystal structure (±0.05 eV/atom)

### H7NO6
Space group P2_1 (No. 4), 56 atoms in the conventional cell
Cell: a = 3.353 Å, b = 14.840 Å, c = 9.728 Å, β = 90.30 °
H ×2 at 0.7225 0.3302 0.4937; neighbours 1 O at 1.00 Å
H ×2 at 0.9954 0.4190 0.5375; neighbours 1 O at 1.02 Å
H ×2 at 0.9761 0.6793 0.0637; neighbours 1 O at 1.05 Å
H ×2 at 0.3360 0.7014 0.9081; neighbours 1 O at 0.97 Å
H ×2 at 0.9745 0.0538 0.4459; neighbours 1 O at 0.97 Å
H ×2 at 0.8146 0.0239 0.5877; neighbours 1 O at 0.97 Å
H ×2 at 0.9217 0.0034 0.9994; neighbours 1 O at 0.96 Å
H ×2 at 0.2140 0.9493 0.9098; neighbours 1 O at 0.97 Å
H ×2 at 0.4459 0.0743 0.2975; neighbours 1 O at 0.96 Å
H ×2 at 0.9975 0.1355 0.1365; neighbours 1 O at 0.98 Å
H ×2 at 0.3126 0.1711 0.3310; neighbours 1 O at 0.98 Å
H ×2 at 0.2807 0.8685 0.3435; neighbours 1 O at 1.02 Å
H ×2 at 0.6379 0.8347 0.1808; neighbours 1 O at 0.97 Å
H ×2 at 0.3620 0.9146 0.1356; neighbours 1 O at 0.99 Å
N ×2 at 0.0995 0.1545 0.7419; neighbours 3 O at 1.21–1.34 Å
N ×2 at 0.4649 0.8310 0.7421; neighbours 3 O at 1.24–1.27 Å
O ×2 at 0.2446 0.1789 0.6349; neighbours 1 N at 1.21 Å
O ×2 at 0.5906 0.8023 0.8544; neighbours 1 N at 1.24 Å
O ×2 at 0.1657 0.2083 0.8507; neighbours 1 H at 1.05 Å, 1 N at 1.34 Å
O ×2 at 0.4857 0.7804 0.6366; neighbours 1 N at 1.27 Å
O ×2 at 0.9017 0.0867 0.7609; neighbours 1 N at 1.22 Å
O ×2 at 0.3208 0.9074 0.7301; neighbours 1 N at 1.24 Å
O ×2 at 0.8804 0.3587 0.5694; neighbours 3 H at 1.00–1.02 Å
O ×2 at 0.1767 0.6509 0.9406; neighbours 2 H at 0.97 Å
O ×2 at 0.8101 0.0085 0.4910; neighbours 2 H at 0.97 Å
O ×2 at 0.1761 0.9731 0.0017; neighbours 2 H at 0.96 Å
O ×2 at 0.2122 0.1120 0.3025; neighbours 2 H at 0.96 Å
O ×2 at 0.5032 0.8877 0.2147; neighbours 2 H at 0.97–0.99 Å
Volume 121.0 Å³ per formula unit, formation energy -0.874 eV/atom
*/

Musk has alienated liberals and Democrats in recent weeks after he declared that he would purchase Twitter in order to reverse some of the site’s content moderation policies.

The Tesla CEO, whose net worth has dropped below $200 billion, has said he would reinstate Donald Trump’s Twitter account if his $44 billion acquisition of the San Francisco-based social media company is completed.

Musk has also voiced criticisms of the Democratic Party, which he branded a faction of “hate and division,” and stated his intent to vote for GOP candidates in this year’s midterm elections as well as the 2024 contests.

Musk’s pending acquisition of Twitter, which has been put “on hold” due to concerns over the purported prevalence of spam and bot accounts, has energized Republicans and conservatives.

His embrace of Republicans has prompted at least one GOP lawmaker to declare his love of Tesla electric cars.

Musk said that he plans to vote for Republican candidates for the first time.
Musk said he plans to vote for Republican candidates for the first time. AFP via Getty Images

Thomas Massie, the Republican congressman from Kentucky, told Bloomberg News that he owns a Model S. He also said Tesla is the only stock he owns.

“This is not a car company, it’s a battery company,” Massie said. “The car is just their first killer app.”

Top Democrats like Sen. Mark Kelly of Arizona and Reps Adam Schiff of California, David Cicilline of Rhode Island, Lisa Blunt Rochester of Delaware and Tom Malinowski of New Jersey all own Teslas.